European Transport Workers’ Federation Statement on the European Elections

European Transport Workers’ Federation Statement on the European Elections

ETF: European Transport Worker's Federation — 2024-06-10

News from Brussels

Despite democratic forces in the European Parliament maintaining a majority, the significant growth of the far right is deeply troubling for workers across Europe. In the EU and at national level, far-right representatives have consistently voted against workers’ rights, threatening the hard-won protections and benefits that millions rely on, including in the transport industry.

The rise of the far right is not an isolated phenomenon but a symptom of deeper economic and social unrest. Years of policies from an EU with its back turned to workers have driven inflation up, while the welfare state has been eroded by neoliberal policies all over Europe. This has led to widespread economic and social insecurity, leaving many struggling to make ends meet.

The Green Deal’s ambitious goals are badly needed to fight climate change. However, so far, the EU has failed to deliver robust proposals that would make the just transition a reality.

In times of high inflation, with war returning to Europe, underfunded welfare states and the concrete risk that the price of the environmental transition is placed on the shoulders of working people, many feel abandoned and vulnerable to far-right populistic rhetoric. This is particularly true for young Europeans – as several surveys show, in many countries, young people have voted for far-right parties.

As talks are taking place to build a majority within the European Parliament, the ETF renews its call on democratic parties not to form any coalition with far-right parties.

At the same time, the ETF appeals to the future Commission, European Parliament and the EU member states to include the following in the next EU’s political agenda:

-- a table of results --
+++
# Relaxed crystal structures (calculated, ±0.05 eV/atom)

### MnMo6Se8
Space group R-3 (No. 148), 45 atoms in the conventional cell
Cell: a = 9.523 Å, c = 11.290 Å
Mn ×3 at 0.0000 0.0000 0.0000
Mo ×18 at 0.8385 0.4849 0.9329
Se ×18 at 0.9553 0.2865 0.9186
Se ×6 at 0.6667 0.3333 0.1089
Volume 295.6 Å³ per formula unit, formation energy -0.603 eV/atom
Same arrangement of atoms: TmMo6S8, FeMo6Se8, SmMo6S8, YMo6S8

### Mo5Mn6Si8
Space group Pnma (No. 62), 76 atoms in the conventional cell
Cell: a = 12.903 Å, b = 4.863 Å, c = 15.439 Å
Mn ×8 at 0.8634 0.0076 0.6776
Mn ×4 at 0.8670 0.2500 0.8443
Mn ×4 at 0.6895 0.2500 0.7490
Mn ×8 at 0.5603 0.5017 0.6206
Si ×4 at 0.5859 0.2500 0.3031
Si ×4 at 0.5053 0.2500 0.7503
Si ×4 at 0.7925 0.2500 0.1925
Si ×4 at 0.5541 0.2500 0.0661
Si ×8 at 0.7197 0.9963 0.8775
Si ×4 at 0.7245 0.2500 0.6015
Si ×4 at 0.9466 0.2500 0.9826
Mo ×4 at 0.8761 0.2500 0.5024
Mo ×4 at 0.1320 0.2500 0.0424
Mo ×4 at 0.7528 0.2500 0.0261
Mo ×4 at 0.5475 0.2500 0.9059
Mo ×4 at 0.9315 0.2500 0.3023
Volume 242.2 Å³ per formula unit, formation energy -0.384 eV/atom

### Mo3Mn8Si8
Space group Pnma (No. 62), 76 atoms in the conventional cell
Cell: a = 12.819 Å, b = 4.852 Å, c = 15.287 Å
Mn ×8 at 0.3643 0.0076 0.3249
Mn ×8 at 0.0600 0.9981 0.3782
Mn ×4 at 0.1340 0.7500 0.6562
Mn ×4 at 0.4486 0.7500 0.5939
Mn ×4 at 0.1231 0.7500 0.9973
Mn ×4 at 0.3113 0.7500 0.7506
Si ×8 at 0.2166 0.9967 0.1204
Si ×4 at 0.2082 0.7500 0.3062
Si ×4 at 0.4116 0.7500 0.1979
Si ×4 at 0.0533 0.7500 0.5174
Si ×4 at 0.4474 0.7500 0.4381
Si ×4 at 0.2736 0.7500 0.8992
Si ×4 at 0.4949 0.7500 0.7460
Mo ×4 at 0.0669 0.7500 0.1961
Mo ×4 at 0.3665 0.7500 0.0420
Mo ×4 at 0.2481 0.7500 0.4739
Volume 237.7 Å³ per formula unit, formation energy -0.369 eV/atom

### MoMn2Si
Space group Cm (No. 8), 24 atoms in the conventional cell
Cell: a = 8.048 Å, b = 4.776 Å, c = 7.764 Å, β = 92.49 °
Mn ×2 at 0.0063 0.0000 0.4970
Mn ×2 at 0.9904 0.0000 0.0075
Mn ×2 at 0.1837 0.0000 0.2470
Mn ×4 at 0.4289 0.2382 0.2561
Mn ×2 at 0.8183 0.0000 0.7308
Si ×4 at 0.5743 0.7531 0.7653
Si ×2 at 0.6868 0.0000 0.4101
Mo ×2 at 0.3080 0.0000 0.5655
Mo ×2 at 0.3281 0.0000 0.9349
Mo ×2 at 0.6720 0.0000 0.0647
Volume 49.7 Å³ per formula unit, formation energy -0.125 eV/atom

-----

# Relaxed crystal structures (computed, machine-learned potential, ±0.03 eV per atom)

### NbNO
Space group C2/m (No. 12), 24 atoms in the conventional cell
Cell: a = 12.976 Å, b = 3.849 Å, c = 6.750 Å, β = 107.75 °
Nb ×4 at 0.6055 0.5000 0.2167
Nb ×4 at 0.6869 0.5000 0.8104
N ×4 at 0.5529 0.5000 0.8615
N ×4 at 0.7584 0.5000 0.1456
O ×4 at 0.6353 0.0000 0.2102
O ×4 at 0.6416 0.5000 0.5079
Volume 40.1 Å³ per formula unit, formation energy -5.26 eV per formula unit

---

### Sr2NbN2O2
Space group I4/mmm (No. 139), 14 atoms in the conventional cell
Cell: a = 4.014 Å, c = 12.868 Å
Sr ×4 at 0.5000 0.5000 0.8502
Nb ×2 at 0.5000 0.5000 0.5000
N ×4 at 0.5000 0.0000 0.5000
O ×4 at 0.5000 0.5000 0.6615
Volume 103.7 Å³ per formula unit, formation energy -13.30 eV per formula unit
Same arrangement of atoms: Ba2CuS2Cl2, Ba2CuS2Br2, Sr2CuS2Cl2

-----

Relaxed crystal structures (computed, from a machine-learned potential, ±0.7 kcal/mol per atom)

### K2CoCl4
Space group Pna2_1 (No. 33), 84 atoms in the conventional cell
Cell: a = 26.519 Å, b = 12.216 Å, c = 7.168 Å
K ×4 at 0.9574 0.9183 0.2150; neighbours 8 Cl at 3.10–3.95 Å
K ×4 at 0.6197 0.9200 0.2268; neighbours 7 Cl at 3.05–3.99 Å
+++
The text goes on here.

  • An ambitious just transition plan focused on working people to ensure the creation of attractive jobs with fair pay and improved working conditions
  • Enhanced and well-resourced public services that meet the needs of all citizens, namely in public transport, healthcare, and education
  • A European industrial policy which recognises the strategic role of transport and allows financing infrastructures, funding mass public transport, supports European companies that are exposed to global competition, linking such support to social conditionalities.

The recent election results have made it clear that business as usual cannot continue.

Democratic forces have a crucial role to play in rebuilding security and hope by delivering on these promises. The ETF will persist in its struggle to protect workers’ rights and promote a fair and sustainable Europe for all, with the belief that positive change is within our reach.